/*
## Solid-state reactions, energies at 0 K (computed, machine-learned potential)

5 Fe2O3 + H2O ⟶ 2 Fe5HO8   11 ± 20 kcal/mol
SiS2 + Nd2S3 ⟶ Nd2SiS5   -7 ± 4 kcal/mol
2 EuCl2 + RbCl ⟶ RbEu2Cl5   -4 ± 1.3 kcal/mol
3 Ag2O + SrO ⟶ Ag6SrO4   -11 ± 4 kcal/mol

* * *

Relaxed crystal structure (computed, ±0.03 eV/atom)

### SrCdP4O12
Space group P2_1/c (No. 14), 72 atoms in the conventional cell
Cell: a = 7.047 Å, b = 9.010 Å, c = 16.192 Å, β = 114.83 °
Sr ×4 at 0.3475 0.3949 0.3649
Cd ×4 at 0.1555 0.7562 0.6549
P ×4 at 0.8088 0.0085 0.6750
P ×4 at 0.7744 0.2546 0.5448
P ×4 at 0.1942 0.3424 0.5617
P ×4 at 0.4084 0.0976 0.6787
O ×4 at 0.9358 0.0928 0.7592
O ×4 at 0.8637 0.8521 0.6662
O ×4 at 0.7974 0.0926 0.5869
O ×4 at 0.6415 0.3515 0.5725
O ×4 at 0.7005 0.2326 0.4450
O ×4 at 0.0054 0.3167 0.5905
O ×4 at 0.3007 0.1812 0.5843
O ×4 at 0.1169 0.3572 0.4609
O ×4 at 0.3255 0.4609 0.6203
O ×4 at 0.2566 0.9974 0.6931
O ×4 at 0.5719 0.0010 0.6600
O ×4 at 0.5090 0.2058 0.7543
Volume 233.3 Å³ per formula unit, formation energy -2.584 eV/atom

Mixtures of solids and their lowest-energy products at 0 K

CdTe + Ba -> Cd + BaTe   -303 ± 11 kJ/mol
LiF + ZnF2: no products of lower energy found
HfSe2 + Sn: no products of lower energy found
Rb2O + Pt: no products of lower energy found
Sm2Se3 + Bi: no products of lower energy found
TlCl + Li -> Tl + LiCl   -208 ± 6 kJ/mol
InI3 + 3 Rb -> In + 3 RbI   -777 ± 13 kJ/mol
Hg2Br2 + ZrBr4: no products of lower energy found

Crystal structures of ZnCdTeSe (±7 meV/atom)

1) R3m, 111.9 Å³ per formula unit, relative energy 0 meV/atom
   Zn: 3 Se at 2.55 Å, 1 Te at 2.63 Å
   Cd: 1 Se at 2.61 Å, 3 Te at 2.74 Å
   Te: 1 Zn at 2.63 Å, 3 Cd at 2.74 Å
   Se: 3 Zn at 2.55 Å, 1 Cd at 2.61 Å

2) P3m1, 111.9 Å³ per formula unit, relative energy 2 meV/atom
   Zn: 3 Se at 2.55 Å, 1 Te at 2.63 Å
   Cd: 1 Se at 2.61 Å, 3 Te at 2.74 Å
   Te: 1 Zn at 2.63 Å, 3 Cd at 2.74 Å
   Se: 3 Zn at 2.55 Å, 1 Cd at 2.61 Å

Median bond lengths in relaxed crystals

bond   neighbours  average length, median (Å)  average length, middle 80% (Å)  crystals  example
Cd–Te  4           2.80                        2.79–2.82                       45        Cd5Te4S
Cd–Te  6           3.00                        2.99–3.11                       6         CdHg4Te5

Reactions of solids, 0 K

2 CdTe + ZrBr4 ⟶ 2 CdBr2 + ZrTe2   -6 ± 30 kJ/mol
2 MgO + ZrTe2 ⟶ 2 MgTe + ZrO2   -10 ± 20 kJ/mol
2 Na3N + 3 CdS ⟶ 3 Na2S + Cd3N2   -581 ± 50 kJ/mol

Crystal structures of Cd5TeS4 (±1.5 kcal/mol)

1) P3m1, 263.8 Å³ per formula unit, energy above the lowest 1.6 kcal/mol
   Cd: 1 to 4 S at 2.51–2.55 Å, 0 to 3 Te at 2.72–2.80 Å
   Te: 4 Cd at 2.72–2.80 Å
   S: 4 Cd at 2.51–2.55 Å
2) I-4m2, 263.7 Å³ per formula unit, energy above the lowest 0.0 kcal/mol
   Cd: 2 to 4 S at 2.53 Å, 0 to 2 Te at 2.76 Å
   Te: 4 Cd at 2.76 Å
   S: 4 Cd at 2.53 Å

Numbers of Te neighbours of Cd, 60 sites with Te alone

neighbours  share
4           90%
6           10%

Median bond lengths in relaxed crystals

{"bond": "Cd(II)–Te", "neighbours": "4", "average length, median (Å)": "2.80", "average length, middle 80% (Å)": "2.79–2.81", "crystals": "12", "example": "CdTe"}

* * *

## Relaxed crystal structures (computed, ±0.05 eV/atom)

NbFe3
Space group Fm-3m (No. 225), 16 atoms in the conventional cell
Cell: a = 5.917 Å
Nb ×4 at 0.0000 0.0000 0.0000; neighbours 14 Fe at 2.56–2.96 Å
Fe ×8 at 0.2500 0.7500 0.2500; neighbours 10 Fe at 2.56–2.96 Å, 4 Nb at 2.56 Å
*/

One line further up contains "3.00". Quote it in full.

Cd–Te  6           3.00                        2.99–3.11                       6         CdHg4Te5